Why a sad vegan you ask?

The big news being passed around in hushed, somber voices amongst L.A.’s veg*n foodies is the premature closing of most everyone’s favorite restaurant, Doomie’s. It was with heavy hearts that we read Doomie’s bulletin on Myspace which broke our comfort-food loving spirits:
We are closed!
Doomie’s is now CLOSED for business. We would like to think of it more as a hiatus as we are looking for a new place to relocate and planning on reopening, hopefully sometime by the end of the year. Until then, however, keep posted as we will give out details and any updates we may have.We’re working on having a whole lot more goodies and surprises on our reopening!
If you want to be put on our mailing list for any updates, send an email over to Doomieveg@gmail.com. Also, if you have any parties or events that you would like catered, we’re still available for catering! Thank you all for your support and your patronage during our first three months; we like to think of this as an appetizer to your vegan/vegetarian appetites. We’ll see you all soon!
-Doomie’s Home Cookin.
If you never got a chance to try Doomie’s, for now my friends… you are shit out of luck and worse for the wear. See my original review of Doomie’s for a taste of what you missed out on. We’re holding out hope that Doomie’s really will resurface, and in the meantime there’s talk of planning an event for the sole purpose of having Doomie cater the hell out of it. More news will be posted here should this actually manifest.
After that, I need some good news, how about you? Ok, here’s some: Quarrygirl has found the “Best Vegan Pizza Yet!”, and it’s located right here in downtown Los Angeles! Imagine that, one door closes, another opens. Read all about QG’s adventures at Purgatory Pizza, then drive on over and bring me a slice, would ya?While you’re at it, you should also check out Quarrygirl’s epic Best Vegan Cheese: Pizza Challenge. These people are serious about their pizza folks, so if you want to know what’s what on the tasty melty vegan cheese front, you’ll enjoying reading about the lengths this couple have gone to in order to determine which faux-cheese is best.
On an even grander scale of dedication, have a gander at Ethical Pizza. This guy has an entire website devoted to vegan pizzas, breads and baking, with a heavy emphasis on testing out various vegan cheeses. Talk about finding your niche!
After all that pizza you just brought me, I could sure go for some dessert. Good thing there’s a fancy new website up now for Dee’s Bakery and Donuts… maker of the amazing vegan donuts I told you about a while back. Dee is so rad, and her baked goods so delicious, that Ellen Degeneres (the latest and perhaps coolest celebrity to go vegan) recently celebrated her birthday episode by providing over 400 donuts, cinnamon rolls, and cookies catered by Dee’s to her entire studio audience. Man, I sure wish I could have attended that taping if only to get my teeth into some of those cinnamon rolls!
More news on the sweets front, listed below are some interesting upcoming new book releases which are now available to pre-order from Amazon.com. I get a teeny, tiny referral fee for anything you buy at Amazon if you use my links, so I sure do appreciate you doing so… every little bit helps to support my eating habit this website!
Babycakes is a world famous vegan bakery in NYC and now they’re putting out their first cookbook full of some of their most coveted culinary secrets. Praise for the book includes:
“In this book, Erin has finally shared her trade secrets – the ingredients and techniques that lend BabyCakes’ desserts the flavors, textures, and happiness-factor you’d find in the best patisserie. The highest praise I can offer is this: follow her recipes to the letter and you’ll fool them every time.”
-Tom Colicchio (from the Foreword)
“At BabyCakes NYC I can eat what I crave without harming my lovely animal friends–or myself. Every since that first fateful day, I’ve been waiting for this cookbook.”
-Natalie Portman“
I have multiple food sensitivities…and I’d pretty much given up on the idea that I might be able to have a worthy treat every again. I was so excited to discover BabyCakes NYC, because not only can I eat everything they bake, it’s all delicious!”
-Zooey Deschanel“
The BabyCakes NYC banana bread is the best I’ve ever had and something I simply can’t live without.”
-Mary Louise Parker“
Thank all that is holy for BabyCakes NYC…”
-Pamela Anderson
For vegans (or anyone) who like to bake and make desserts, the Babycakes book is going to be a must-have. To get it delivered to your mailbox as soon as it’s released, click here to pre-order.
(Speaking of Pamela Anderson, how awesome is she for convincing the high court of Mumbai, India to sterilize stray dogs instead of killing them? Pretty darn awesome.)
Is ice cream more your thing?

Ice Cream – Vegan Style brings the pleasures of the ice cream parlor into the home with 150 recipes for delicious frozen treats that are so rich and creamy, they’re better than the “real” thing. Developed by vegan Wheeler del Torro of Wheeler’s Frozen Desserts, these “faux” creams feature soy and nut milk blends and all vegan-certified ingredients, making them suitable for both vegans and those with lactose intolerance and other dairy aversions. With a few simple churns of the ice cream maker, you can bring Wheeler’s delicious and innovative desserts into your own home. The recipes are divided into sections based on their main ingredient or inspiration, such Fruit Flavors, Japanese-Inspired Flavors, Nighttime (Alcohol-Inspired) Flavors, and Sorbets. There’s also a chapter on Toppings, including sauces, brownies, and cupcakes.”
You know you’ll want The Vegan Scoop as soon as it’s out, so click here to pre-order.
Won’t someone think of the children?
The article is interrupted here by a data listing:
'''
Computed enthalpies of isomers (gas phase, 298.15 K):

C9H11NO3 (±1 kJ/mol):

{"isomer": "CC(=O)C[C@H](O)/C=C\\C(=O)CC#N", "relative_enthalpy_kj_per_mol": 3}
{"isomer": "CC(=O)C[C@H](O)/C=C/C(=O)CC#N", "relative_enthalpy_kj_per_mol": 0}

C12H9F3N2O4S (±4 kJ/mol):

{"isomer": "C=C(OC(F)(F)F)c1nc(S(=O)(=O)Nc2ccccc2)co1", "relative_enthalpy_kj_per_mol": 94}
{"isomer": "O/N=C/c1ccc(O)c(OCOc2nccs2)c1C(F)(F)F", "relative_enthalpy_kj_per_mol": 176}
{"isomer": "COC(=O)CS(=O)(=O)c1cccc2nc(C(F)(F)F)cnc12", "relative_enthalpy_kj_per_mol": 0}

C6H9NSi (±0.8 kJ/mol):

{"isomer": "N#C/C(=C/[SiH3])C1CC1", "relative_enthalpy_kj_per_mol": 2}
{"isomer": "N#C/C(=C\\[SiH3])C1CC1", "relative_enthalpy_kj_per_mol": 0}

C8H8N4O (±2 kJ/mol):

{"isomer": "C[C@H](c1cnccn1)c1cnon1", "relative_enthalpy_kj_per_mol": 254}
{"isomer": "[N-]=[N+]=NC(=O)Cc1ccc(N)cc1", "relative_enthalpy_kj_per_mol": 128}
{"isomer": "CC(=O)Nc1cncc(CC#N)n1", "relative_enthalpy_kj_per_mol": 0}

C9H13NO (±2 kJ/mol):

{"isomer": "CO[C@H]1CCC=C[C@@H]1CC#N", "relative_enthalpy_kj_per_mol": 34}
{"isomer": "CN(C)c1ccccc1CO", "relative_enthalpy_kj_per_mol": 0}

C11H11NSi (±1 kJ/mol):

{"isomer": "C=C(/C=C\\[SiH3])c1ccc(C#N)cc1", "relative_enthalpy_kj_per_mol": 8}
{"isomer": "C=C(/C=C/[SiH3])c1ccc(C#N)cc1", "relative_enthalpy_kj_per_mol": 0}

C13H16O (±3 kJ/mol):

{"isomer": "C=C(C)[C@H](O)/C=C/Cc1ccccc1", "relative_enthalpy_kj_per_mol": 55}
{"isomer": "C[C@H]1CCC=C[C@@H]1Oc1ccccc1", "relative_enthalpy_kj_per_mol": 0}

C16H29N5S2 (±1.4 kJ/mol):

{"isomer": "C(=N\\[C@]12CCSC[C@H]1NCS2)/NNC1(NC2CCCC2)CCC1", "relative_enthalpy_kj_per_mol": 9}
{"isomer": "C(=N/[C@]12CCSC[C@@H]1NCS2)/NNC1(NC2CCCC2)CCC1", "relative_enthalpy_kj_per_mol": 6}
{"isomer": "C(=N/[C@]12CCSC[C@H]1NCS2)/NNC1(NC2CCCC2)CCC1", "relative_enthalpy_kj_per_mol": 12}
{"isomer": "C(=N\\[C@]12CCSC[C@@H]1NCS2)/NNC1(NC2CCCC2)CCC1", "relative_enthalpy_kj_per_mol": 0}
'''
Well someone did think of the children, a vegan in fact who put together a charmingly illustrated book for kids all about why we don’t eat animals.

That’s Why We Don’t Eat Animals: A Book About Vegans, Vegetarians, and All Living Things
by Ruby Roth
From the description:
“That’s Why We Don’t Eat Animals uses colorful artwork and lively text to introduce vegetarianism and veganism to early readers (ages six to ten). The book features an endearing animal cast of pigs, turkeys, cows, quail, turtles, and dolphins. These creatures are shown in both their natural state- rooting around, bonding, nuzzling, cuddling, grooming one another, and charming each other with their family instincts and rituals- and in the terrible conditions of the factory farm. The book also describes the negative effects eating meat has on the environment. A separate section entitled “What Else Can We Do?” suggests ways children can learn more about the vegetarian and vegan lifestyles, such as:“Celebrate Thanksgiving with a vegan feast” or “Buy clothes, shoes, belts, and bags that are not made from leather or other animal skins or fur.” This compassionate, informative book offers both an entertaining read and a resource to inspire parents and children to talk about a timely, increasingly important subject.”
If you have kids or perhaps a vegetarian friend with some of their own little varmits, this would make a great gift or teaching device to empower vegetarian kids with what they need to know about why their parents don’t feed them the same crap all their other friends get to eat. If I’d have learned about factory farms at an earlier age, I would have stopped eating animals that much sooner. Click here to pre-order.